Puy lentils, or French green lentils, are a type of lentil grown in the thin volcanic soils of the Le Puy region in France.
They are small and slate green/grey/blue in colour with a distinctive, rich peppery taste. They are about the same size as red lentils but with a thicker skin so retain their shape upon cooking. This makes them great for stews, casseroles, curries and even warm salads.
Their Ayurvedic qualities
From an Ayurvedic perspective, Puy lentils have the following qualities:
Rasa: Sweet, Astringent, Pungent
Virya: Cooling
Vipaka: Sweet
Qualities: Light
Actions on the doshas: Tridoshic—balances Vata, Pitta and Kapha
Action on the mind: Sattvic
Their medicinal qualities
Puy lentils are a rare food with the sweet/cooling/sweet and light combination. This means they are nourishing for the tissues and immune system but still light and easy to digest—the perfect food!
Puy lentils are balancing to all constitutions, are less gas-forming than many other legumes and have a sattvic effect on the mind, meaning they help to cultivate peace, clarity and contentment in the mind, so they are appropriate for people suffering from both physical and mental digestive problems.
The Western viewpoint
From a Western perspective Puy lentils are a great source of iron, manganese, B1, dietary fiber (both soluble and insoluble) and folate. They are also very low GI (due to their fiber content) and also slightly alkaline. When served with a grain in the same meal, they provide a complete protein.
How to eat them
Puy lentils don’t need to be soaked; they cook relatively quickly; they hold their shape upon cooking; and they taste delicious!
To make Puy lentils even easier to digest and more balancing to your physiology, you simply need to cook them well with a good-quality oil to balance their astringency and with herbs and spices that promote good digestion, like ginger, garlic, coriander, cumin, thyme, etc.
Their flavour lends itself well to rich middle-eastern and Mediterranean flavours. We usually make them into a thick daal or curry and have them with cous cous, quinoa, bulgar wheat, rice or chapattis.
[calculated results, not part of this article]
+++
# Solid-state reactions, energies at 0 K (computed)

BeCl2 + CaS → BeS + CaCl2   −20 ± 3 kcal/mol
6 KBr + Be3N2 → 2 K3N + 3 BeBr2   533 ± 13 kcal/mol
3 Cs2O + La2S3 → 3 Cs2S + La2O3   −157 ± 7 kcal/mol
Na2O + CaI2 → 2 NaI + CaO   −63 ± 2 kcal/mol
2 Lu2O3 + 3 ZrS2 → 2 Lu2S3 + 3 ZrO2   −50 ± 10 kcal/mol
SrSe + ZnCl2 → SrCl2 + ZnSe   −33 ± 3 kcal/mol

* * *

2 RbI + Ag2Se = Rb2Se + 2 AgI   53 ± 5 kcal/mol
MgI2 + CaTe = MgTe + CaI2   -3 ± 3 kcal/mol
3 K2Se + 2 LuI3 = 6 KI + Lu2Se3   -183 ± 12 kcal/mol

-----

## Crystal structures (computed, ±0.05 eV/atom)

### KErH4P4O18
Space group P-1 (No. 2), 56 atoms in the conventional cell
Cell: a = 7.294 Å, b = 7.577 Å, c = 14.605 Å, α = 99.66 °, β = 95.25 °, γ = 93.40 °
K ×2 at 0.5868 0.3981 0.2648; neighbours 7 O at 2.60–3.54 Å
Er ×2 at 0.1692 0.9498 0.2509; neighbours 8 O at 2.21–2.61 Å
P ×2 at 0.9338 0.2039 0.4191; neighbours 4 O at 1.47–1.61 Å
P ×2 at 0.8186 0.0463 0.0940; neighbours 4 O at 1.45–1.63 Å
P ×2 at 0.1847 0.2071 0.0794; neighbours 4 O at 1.48–1.57 Å
P ×2 at 0.8700 0.8112 0.4007; neighbours 4 O at 1.48–1.60 Å
H ×2 at 0.2331 0.5000 0.1065; neighbours 1 O at 1.03 Å
H ×2 at 0.5618 0.8675 0.3296; neighbours 1 O at 1.03 Å
H ×2 at 0.7739 0.5516 0.0747; neighbours 1 O at 0.98 Å
H ×2 at 0.5722 0.2468 0.4294; neighbours 1 O at 0.99 Å
O ×2 at 0.9690 0.1791 0.0574; neighbours 2 P at 1.57–1.63 Å
O ×2 at 0.8454 0.0176 0.4401; neighbours 2 P at 1.60 Å
O ×2 at 0.9152 0.7347 0.4934; neighbours 2 P at 1.58–1.60 Å
O ×2 at 0.2666 0.0691 0.0053; neighbours 2 P at 1.56–1.61 Å
O ×2 at 0.3043 0.7890 0.1274; neighbours 1 O at 1.34 Å, 1 Er at 2.33 Å
O ×2 at 0.4067 0.0360 0.3987; neighbours 2 O at 1.40–1.47 Å, 1 Er at 2.61 Å
O ×2 at 0.7861 0.3282 0.4207; neighbours 1 P at 1.47 Å, 1 K at 2.73 Å
O ×2 at 0.6754 0.1497 0.1346; neighbours 1 P at 1.45 Å, 1 K at 2.60 Å
O ×2 at 0.0311 0.7964 0.3446; neighbours 1 P at 1.49 Å, 1 Er at 2.21 Å
O ×2 at 0.2481 0.1848 0.1755; neighbours 1 P at 1.48 Å, 1 Er at 2.32 Å, 1 K at 2.94 Å
O ×2 at 0.2398 0.3910 0.0552; neighbours 1 H at 1.03 Å, 1 P at 1.53 Å
O ×2 at 0.6869 0.7311 0.3552; neighbours 1 P at 1.48 Å, 1 K at 2.67 Å
O ×2 at 0.0342 0.1685 0.3344; neighbours 1 P at 1.49 Å, 1 Er at 2.22 Å
O ×2 at 0.9258 0.9237 0.1447; neighbours 1 P at 1.49 Å, 1 Er at 2.22 Å
O ×2 at 0.7946 0.5291 0.1386; neighbours 1 H at 0.98 Å, 1 K at 2.76 Å
O ×2 at 0.4375 0.2234 0.4098; neighbours 1 H at 0.99 Å, 1 O at 1.40 Å, 1 K at 2.94 Å
O ×2 at 0.2343 0.6703 0.1757; neighbours 1 O at 1.34 Å, 1 Er at 2.31 Å
O ×2 at 0.4763 0.9610 0.3100; neighbours 1 H at 1.03 Å, 1 O at 1.47 Å, 1 Er at 2.32 Å, 1 K at 3.54 Å
Volume 395.1 Å³ per formula unit, formation energy -1.834 eV/atom

---

### K3ErH2Si3O10
Space group Pnma (No. 62), 76 atoms in the conventional cell
Cell: a = 13.110 Å, b = 13.427 Å, c = 5.839 Å
K ×4 at 0.6266 0.7500 0.9190; neighbours 11 O at 2.63–3.28 Å
K ×8 at 0.6377 0.5159 0.5880; neighbours 8 O at 2.69–3.28 Å
Er ×4 at 0.5419 0.2500 0.5872; neighbours 6 O at 2.19–2.29 Å
Si ×8 at 0.5995 0.1032 0.0880; neighbours 4 O at 1.60–1.67 Å
Si ×4 at 0.7463 0.7500 0.4169; neighbours 4 O at 1.59–1.66 Å
H ×8 at 0.5733 0.5617 0.1132; neighbours 1 O at 0.99 Å
O ×8 at 0.5320 0.1303 0.8661; neighbours 1 Si at 1.61 Å, 1 Er at 2.29 Å, 2 K at 2.90 Å
O ×8 at 0.5437 0.1291 0.3241; neighbours 1 Si at 1.60 Å, 1 Er at 2.23 Å, 3 K at 2.77–3.10 Å
O ×4 at 0.6252 0.7500 0.4289; neighbours 1 Si at 1.59 Å, 1 Er at 2.19 Å, 4 K at 2.86–3.28 Å
+++
Why I love them
I love the colour of Puy lentils when they are dry (they are so pretty!). I love the way they taste, and I love how good they feel in my belly. They feel much, much better than brown or green lentils and taste so much more distinctive than red lentils! The flavor is so fantastic; you can virtually eat them without any spices at all, but of course adding some helps aid their digestion.
Who should avoid them
[a table of results, not part of this page]
Relaxed crystal structures (computed, from a machine-learned potential, ±1.2 kcal/mol per atom)

### RuGa3
Space group P4_2/mnm (No. 136), 16 atoms in the conventional cell
Cell: a = 6.453 Å, c = 6.676 Å
Ga ×8 at 0.3454 0.3454 0.7359; neighbours 3 Ru at 2.45–2.56 Å, 5 Ga at 2.82–3.01 Å
Ga ×4 at 0.0000 0.5000 0.0000; neighbours 2 Ru at 2.43 Å, 8 Ga at 2.91–3.01 Å
Ru ×4 at 0.6590 0.3410 0.5000; neighbours 8 Ga at 2.43–2.56 Å, 1 Ru at 2.90 Å
Volume 69.5 Å³ per formula unit, formation energy -39 kcal/mol
Same arrangement of atoms: RhGa3, IrGa3, FeGa3

### Sr2Cu2Y2O7
Space group Ima2 (No. 46), 52 atoms in the conventional cell
Cell: a = 24.365 Å, b = 5.353 Å, c = 5.333 Å
Sr ×8 at 0.8596 0.5063 0.9728; neighbours 9 O at 2.60–2.88 Å
Y ×4 at 0.0000 0.0000 0.4675; neighbours 8 O at 2.36–2.40 Å
Y ×4 at 0.7500 0.0358 0.0133; neighbours 6 O at 2.14–3.19 Å
Cu ×8 at 0.9311 0.5002 0.4678; neighbours 5 O at 1.90–2.32 Å
O ×4 at 0.7500 0.4445 0.9342; neighbours 4 Y at 2.23–3.19 Å, 2 Sr at 2.70 Å
O ×8 at 0.9417 0.7488 0.7187; neighbours 2 Cu at 1.90 Å, 2 Y at 2.36 Å, 2 Sr at 2.73–2.74 Å
O ×8 at 0.9398 0.2508 0.2167; neighbours 2 Cu at 1.90 Å, 2 Y at 2.39 Å, 2 Sr at 2.72–2.75 Å
O ×8 at 0.8361 0.9792 0.9565; neighbours 1 Y at 2.14 Å, 1 Cu at 2.32 Å, 4 Sr at 2.60–2.88 Å
Volume 173.9 Å³ per formula unit, formation energy -807 kcal/mol

### Li4Fe3Ti2Sb3O16
Space group P1 (No. 1), 56 atoms in the conventional cell
Cell: a = 6.138 Å, b = 9.589 Å, c = 10.500 Å, α = 89.84 °, β = 89.39 °, γ = 89.06 °
Li ×1 at 0.5052 0.8976 0.1649; neighbours 4 O at 1.97–2.06 Å
Li ×1 at 0.9835 0.8938 0.6600; neighbours 4 O at 1.96–2.01 Å
Li ×1 at 0.0179 0.9868 0.0183; neighbours 4 O at 1.78–2.09 Å
Li ×1 at 0.5161 0.9809 0.5040; neighbours 4 O at 1.80–2.12 Å
Li ×1 at 0.0040 0.5049 0.0033; neighbours 4 O at 1.78–2.06 Å
Li ×1 at 0.5085 0.4994 0.5030; neighbours 4 O at 1.76–2.04 Å
Li ×1 at 0.5162 0.4019 0.8368; neighbours 4 O at 1.97–2.13 Å
Li ×1 at 0.0115 0.4032 0.3307; neighbours 4 O at 1.92–2.15 Å
Ti ×1 at 0.4865 0.5024 0.1556; neighbours 6 O at 1.78–2.20 Å
Ti ×1 at 0.9831 0.5001 0.6571; neighbours 6 O at 1.74–2.38 Å
Ti ×1 at 0.4498 0.9687 0.8192; neighbours 6 O at 1.74–2.69 Å
Ti ×1 at 0.9741 0.9778 0.3400; neighbours 6 O at 1.79–2.27 Å
Fe ×1 at 0.7495 0.2089 0.5898; neighbours 6 O at 2.04–2.18 Å
Fe ×1 at 0.2466 0.7122 0.9125; neighbours 6 O at 1.99–2.24 Å
Fe ×1 at 0.7558 0.7114 0.4093; neighbours 6 O at 2.00–2.24 Å
Fe ×1 at 0.2617 0.2168 0.0839; neighbours 6 O at 2.03–2.19 Å
Fe ×1 at 0.4880 0.7097 0.6659; neighbours 6 O at 1.98–2.24 Å
Fe ×1 at 0.9875 0.7204 0.1677; neighbours 6 O at 2.05–2.25 Å
Sb ×1 at 0.7375 0.7182 0.9082; neighbours 6 O at 1.94–2.04 Å
Sb ×1 at 0.2440 0.7097 0.4084; neighbours 6 O at 1.95–2.07 Å
Sb ×1 at 0.4990 0.2185 0.3314; neighbours 5 O at 2.00–2.31 Å
Sb ×1 at 0.0031 0.2152 0.8353; neighbours 6 O at 1.96–2.00 Å
Sb ×1 at 0.7544 0.2207 0.0872; neighbours 6 O at 1.95–2.03 Å
Sb ×1 at 0.2434 0.2115 0.5885; neighbours 6 O at 1.93–2.05 Å
O ×1 at 0.7433 0.3601 0.2256; neighbours 2 Sb at 1.98–2.31 Å, 1 Li at 2.04 Å, 1 Ti at 2.20 Å
O ×1 at 0.2263 0.3324 0.7487; neighbours 2 Sb at 2.00–2.05 Å, 1 Li at 2.13 Å, 1 Ti at 2.38 Å
O ×1 at 0.5192 0.1021 0.1478; neighbours 2 Sb at 1.95–2.23 Å, 1 Li at 1.97 Å, 1 Fe at 2.03 Å
O ×1 at 0.0162 0.1013 0.6790; neighbours 2 Sb at 1.97–1.99 Å, 1 Li at 2.01 Å, 1 Fe at 2.14 Å
O ×1 at 0.9991 0.3190 0.9971; neighbours 1 Li at 1.78 Å, 2 Sb at 1.97–2.01 Å, 1 Fe at 2.09 Å
People with pure Vata constitutions or severe Vata imbalances shouldn’t eat too many lentils of any kind, due to their astringent taste. But in moderation, they are fine for everyone.
Where to get them
You can buy organic Puy lentils from most whole food or health food stores. If your local shop doesn’t stock them, ask them to source them for you. Here around Northern New South Wales, Australia, you can get them from Santos and also The Source in Mullum.
Finally, below is a video showing one way to cook puy lentils—as Moroccan Puy lentils. This makes a great special lunch or dinner and tastes even better if served up with a little rocket salad (with olive oil and lemon juice on top). Enjoy!
I hope this gets you excited about Puy lentils. Tell me about your experience with them and why you love them in the comments below!